Wall homes will have an impact on Howell

Officials considering
annexation to collect
taxes for services

Staff Writer

Wall homes will have
an impact on Howell
Officials considering
annexation to collect
taxes for services
Staff Writer

HOWELL — Laurel Manor residents have limited options for dealing with a Wall Township housing project now under construction in their back yards, township officials say.

At a special hearing held to inform residents of the status of negotiations, Howell officials said they are exploring everything from annexation of a small section of Wall Township to installing speed humps on Howell roads to slow traffic.

Hidden View is a 50-acre, 177-unit, age-restricted housing development that is being built in Wall Township, but is accessible only by using Howell and Brick Township roads, Township Attorney Thomas Gannon said.

The text is interrupted here by numbers from a calculation:
+++
Crystal structures (computed, ±1.2 kcal/mol per atom)

Mo2WTe2Se2S2
Space group P3m1 (No. 156), 9 atoms in the conventional cell
Cell: a = 3.309 Å, c = 29.372 Å
Te ×1; neighbours 3 W at 2.69 Å, 6 Te at 3.31 Å
Te ×1; neighbours 3 W at 2.69 Å, 6 Te at 3.31 Å
Mo ×1; neighbours 6 S at 2.44 Å
Mo ×1; neighbours 6 Se at 2.53 Å
W ×1; neighbours 6 Te at 2.69 Å, 6 W at 3.31 Å
Se ×1; neighbours 3 Mo at 2.53 Å
Se ×1; neighbours 3 Mo at 2.53 Å
S ×1; neighbours 3 Mo at 2.44 Å
S ×1; neighbours 3 Mo at 2.44 Å
Volume 278.5 Å³ per formula unit, formation energy -111 kcal/mol

---

In7Cl9
Space group Pa-3 (No. 205), 64 atoms in the conventional cell
Cell: a = 12.061 Å
In ×24; neighbours 5 Cl at 2.87–3.31 Å
In ×4; neighbours 6 Cl at 2.51 Å
Cl ×24; neighbours 4 In at 2.51–3.31 Å
Cl ×8; neighbours 3 In at 2.87 Å
Cl ×4; neighbours 6 In at 3.14 Å
Volume 438.6 Å³ per formula unit, formation energy -396 kcal/mol
Same arrangement of atoms: In7Br9

---

MgPdAu2
Space group Fm-3m (No. 225), 16 atoms in the conventional cell
Cell: a = 6.371 Å
Mg ×4; neighbours 8 Au at 2.76 Å, 6 Pd at 3.19 Å
Pd ×4; neighbours 8 Au at 2.76 Å, 6 Mg at 3.19 Å
Au ×8; neighbours 4 Pd at 2.76 Å, 4 Mg at 2.76 Å, 6 Au at 3.19 Å
Volume 64.7 Å³ per formula unit, formation energy -38 kcal/mol
Same arrangement of atoms: Ta2WOs, Ti2ReOs, Sc2RhPt, BeCrFe2


# Crystal structure (calculated, ±1.2 kcal/mol per atom)

LiEr2Os
Space group Fm-3m (No. 225), 16 atoms in the conventional cell
Cell: a = 6.825 Å
Li ×4; neighbours 8 Er at 2.96 Å
Er ×8; neighbours 4 Os at 2.96 Å, 4 Li at 2.96 Å, 6 Er at 3.41 Å
Os ×4; neighbours 8 Er at 2.96 Å
Volume 79.5 Å³ per formula unit, formation energy -20 kcal/mol

# Crystal structures (±5 kJ/mol per atom)

### NaMg14V
Space group Amm2 (No. 38), 32 atoms in the conventional cell
Cell: a = 10.205 Å, b = 6.428 Å, c = 10.998 Å
Na ×2 at 0.0000 0.0000 0.8331; neighbours 10 Mg at 3.14–3.19 Å, 2 V at 3.21 Å
Mg ×2 at 0.5000 0.5000 0.8337; neighbours 12 Mg at 3.15–3.21 Å
Mg ×2 at 0.5000 0.0000 0.8350; neighbours 12 Mg at 3.13–3.21 Å
Mg ×4 at 0.0000 0.2487 0.5830; neighbours 8 Mg at 3.09–3.23 Å, 2 V at 3.15–3.22 Å, 2 Na at 3.18 Å
Mg ×4 at 0.5000 0.2526 0.5834; neighbours 12 Mg at 3.12–3.25 Å
Mg ×8 at 0.2468 0.2433 0.4147; neighbours 1 V at 3.09 Å, 10 Mg at 3.11–3.30 Å, 1 Na at 3.14 Å
Mg ×4 at 0.2411 0.5000 0.6700; neighbours 1 V at 3.06 Å, 11 Mg at 3.09–3.26 Å
Mg ×4 at 0.2544 0.0000 0.6648; neighbours 11 Mg at 3.12–3.22 Å, 1 Na at 3.19 Å
V ×2 at 0.0000 0.5000 0.8358; neighbours 10 Mg at 3.06–3.22 Å, 2 Na at 3.21 Å
Volume 360.7 Å³ per formula unit, formation energy 184 kJ/mol

### CsMg6GaO8
Space group P1 (No. 1), 16 atoms in the conventional cell
Cell: a = 4.062 Å, b = 4.062 Å, c = 11.921 Å, α = 91.61 °, β = 90.80 °, γ = 90.00 °
Cs ×1 at 0.0174 0.0350 0.0555; neighbours 5 O at 2.82–3.35 Å
Mg ×1 at 0.9960 0.9920 0.5264; neighbours 6 O at 1.97–2.28 Å
Mg ×1 at 0.4958 0.4916 0.5229; neighbours 6 O at 2.03–2.28 Å
Mg ×1 at 0.9886 0.4776 0.3469; neighbours 5 O at 2.03–2.06 Å
Mg ×1 at 0.0036 0.5073 0.7136; neighbours 6 O at 2.03–2.31 Å
Mg ×1 at 0.4889 0.9770 0.3468; neighbours 5 O at 2.04–2.06 Å
Mg ×1 at 0.5037 0.0072 0.7135; neighbours 6 O at 2.03–2.31 Å
Ga ×1 at 0.5102 0.5205 0.8769; neighbours 5 O at 1.94–2.04 Å
O ×1 at 0.9882 0.9762 0.3347; neighbours 5 Mg at 2.03–2.28 Å, 1 Cs at 3.35 Å
O ×1 at 0.0028 0.0055 0.6917; neighbours 5 Mg at 1.97–2.05 Å
O ×1 at 0.4881 0.4761 0.3356; neighbours 5 Mg at 2.04–2.23 Å
O ×1 at 0.5036 0.5073 0.7144; neighbours 1 Ga at 1.94 Å, 5 Mg at 2.03–2.28 Å
+++
Back to the text.

Access is limited due to the fact the development is cut off from the rest of Wall Township by the Garden State Parkway and it is bounded by wetlands elsewhere, Gannon said.

<<<
# Polymorphs of RbGeBr3 (calculated, ±3 kJ/mol)

1) P2_1/m, 167.4 Å³ per formula unit, energy above the lowest 0.0 kJ/mol; a = 6.007 Å, b = 7.302 Å, c = 7.925 Å, β = 105.7 °
   Rb (0.818, 0.750, 0.707): 9 Br at 3.45–3.86 Å
   Ge (0.567, 0.750, 0.108): 3 Br at 2.47 Å
   Br (0.164, 0.750, 0.132): 1 Ge at 2.48 Å, 3 Rb at 3.45–3.86 Å
   Br (0.307, 0.501, 0.678): 1 Ge at 2.47 Å, 3 Rb at 3.47–3.52 Å

2) Pna2_1, 167.7 Å³ per formula unit, energy above the lowest 1.1 kJ/mol; a = 8.192 Å, b = 7.365 Å, c = 11.116 Å
   Rb (0.909, 0.962, 0.750): 9 Br at 3.45–4.05 Å
   Ge (0.968, 0.482, 0.518): 3 Br at 2.52–2.55 Å
   Br (0.293, 0.333, 0.041): 1 Ge at 2.55 Å, 3 Rb at 3.50–3.69 Å
   Br (0.321, 0.309, 0.466): 1 Ge at 2.52 Å, 3 Rb at 3.46–3.65 Å
   Br (0.996, 0.420, 0.740): 1 Ge at 2.52 Å, 3 Rb at 3.45–4.05 Å

---

# Polymorphs of RbGeCl3 (±0.8 kcal/mol)

a) Pna2_1, 150.3 Å³ per formula unit, relative energy 2.5 kcal/mol; a = 7.963 Å, b = 7.047 Å, c = 10.715 Å
   Rb (0.411, 0.964, 0.249): 9 Cl at 3.29–3.93 Å
   Ge (0.473, 0.484, 0.483): 3 Cl at 2.35–2.37 Å
   Cl (0.782, 0.347, 0.951): 1 Ge at 2.37 Å, 3 Rb at 3.36–3.61 Å
   Cl (0.833, 0.301, 0.532): 1 Ge at 2.36 Å, 3 Rb at 3.30–3.56 Å
   Cl (0.507, 0.417, 0.270): 1 Ge at 2.35 Å, 3 Rb at 3.29–3.93 Å

b) P2_1/m, 147.3 Å³ per formula unit, relative energy 0.0 kcal/mol; a = 5.731 Å, b = 6.849 Å, c = 7.797 Å, β = 105.7 °
   Rb (0.324, 0.250, 0.209): 9 Cl at 3.33–3.65 Å
   Ge (0.077, 0.250, 0.620): 3 Cl at 2.30–2.32 Å
   Cl (0.676, 0.250, 0.630): 1 Ge at 2.32 Å, 3 Rb at 3.36–3.65 Å
   Cl (0.809, 0.503, 0.174): 1 Ge at 2.30 Å, 3 Rb at 3.33–3.37 Å

---

# Polymorphs of RbH2I3O9 (±10 kJ/mol)

a) P1, 219.9 Å³ per formula unit, relative energy 1.2 kJ/mol; a = 7.410 Å, b = 7.514 Å, c = 8.169 Å, α = 77.8 °, β = 84.7 °, γ = 82.5 °
   Rb: 10 O at 2.86–3.46 Å
   H: 1 O at 0.99 Å
   I: 3 to 4 O at 1.78–2.41 Å
   O: 1 to 2 I at 1.78–2.41 Å, 0 to 2 Rb at 2.86–3.46 Å, 0 to 1 H at 0.99 Å
b) P2_1/c, 221.5 Å³ per formula unit, relative energy 0.0 kJ/mol; a = 8.451 Å, b = 25.418 Å, c = 13.285 Å, β = 111.4 °
   Rb: 10 O at 2.84–3.61 Å
   H: 1 O at 0.98–1.01 Å
   I: 3 to 4 O at 1.77–2.43 Å
   O: 0 to 2 I at 1.77–2.43 Å, 0 to 2 Rb at 2.84–3.61 Å, 0 to 2 H at 0.98–1.01 Å

---

# Polymorphs of RbH3Se2O6 (±7 meV/atom)

1) P1, 230.9 Å³ per formula unit, energy above the lowest 58 meV/atom
   Rb: 7 O at 2.80–3.62 Å
   H: 1 O at 0.97–1.01 Å
   Se: 3 O at 1.61–1.80 Å
   O: 0 to 1 H at 0.97–1.01 Å, 1 Se at 1.61–1.80 Å, 1 to 2 Rb at 2.80–3.62 Å
2) P2_12_12_1, 160.9 Å³ per formula unit, energy above the lowest 0 meV/atom
   Rb: 9 O at 2.86–3.72 Å
   H: 1 O at 1.00–1.02 Å
   Se: 3 O at 1.64–1.76 Å
   O: 1 Se at 1.64–1.76 Å, 1 to 2 Rb at 2.86–3.72 Å, 0 to 1 H at 1.00–1.02 Å
3) P1, 164.7 Å³ per formula unit, energy above the lowest 24 meV/atom
   Rb: 10 O at 2.83–3.74 Å
   H: 1 O at 0.99–1.02 Å
   Se: 3 O at 1.63–1.78 Å
   O: 0 to 1 H at 0.99–1.02 Å, 1 Se at 1.63–1.78 Å, 1 to 2 Rb at 2.83–3.74 Å

---

# Polymorphs of RbH8B6O7

a) C2/c, 193.2 Å³ per formula unit, relative energy 0 meV/atom; a = 13.302 Å, b = 9.143 Å, c = 13.267 Å, β = 106.7 °
   Rb: 10 O at 2.87–3.26 Å
   B: 1 O at 1.43 Å, 5 B at 1.77–1.81 Å
   H: 1 O at 0.97 Å
   O: 1 to 2 H at 0.97 Å, 0 to 1 B at 1.43 Å, 0 to 2 Rb at 2.87–3.26 Å
b) P-1, 194.3 Å³ per formula unit, relative energy 13 meV/atom; a = 8.666 Å, b = 8.727 Å, c = 11.855 Å, α = 93.1 °, β = 90.0 °, γ = 119.7 °
   Rb: 10 O at 2.90–3.54 Å
   B: 1 O at 1.43–1.45 Å, 5 B at 1.76–1.81 Å
   H: 1 O at 0.96–0.98 Å
>>>
-- end --

Howell took its case all the way to the state Supreme Court and lost. The court found that although Howell had "legitimate needs and concerns," the township could not land lock the Wall Township development by vacating adjoining Howell streets.

The court’s decision, Gannon said, was that the towns should work together to remediate any problems.

"The township, despite expending its best efforts legally to negate the approval given by Wall Township to this development, was unsuccessful," Gannon said.

Gannon said officials in both municipalities realize there are quality-of-life issues for the Wall Township residents who will be living in Hidden View and the Howell residents who live on the roads that will provide access to the development. Howell officials believe thatif the township is to be burdened, then Howell should have some jurisdiction in the area, Gannon said.

The property owner appears to be open to the idea of annexing the property to Howell, since all public services such as police and first aid will likely have to be provided by Howell.

However, one of the sticking points is that Wall Township officials do not want to give Howell the affordable housing credits Hidden View was supposed to add to their town’s state Council On Affordable Housing (COAH) certification.

The purpose of the recent special meeting was to air concerns Ramtown (southern Howell) residents had about the Wall Township development. The meeting was attended by Mayor Timothy J. Konopka and Township Council members Joseph M. DiBella and Juan Malave.

Howell officials also wanted to gauge residents’ reaction to proposed traffic remediation measures the township is considering for Hidden View’s access roads. Specifically, the township is considering installing "traffic calming" measures such as flat speed strips and speed humps along areas of Cherry Lane and Pine Needle and Poplar streets.

Traffic Safety Officer Matthew Bishop of the Howell Police Department said one drawback is that speed strips and humps are noisy and also impede emergency response vehicles.

Township planner Michael Vena had prepared a traffic study addressing the impact the development would have on Howell roads. Vena, referring to a draft report he had with him at the meeting, said he would revise it based on citizens’ concerns.

Officials said 75 percent of the affected residents would have to approve any traffic control method before it would be installed.

Township Engineer William Nunziato addressed flooding problems Howell residents have been experiencing due to runoff from the Hidden View construction site. He said once the site is stabilized the flooding will stop because soil erosion at the site will stop.

Nunziato said both detention basins in the development conform to all codes and standards.

Larry Diamond of Pine Needle Street said he did not believe Howell fought hard enough to prevent Hidden View from being built. He wanted to know why the developer hadn’t pursued placing access through Herbertsville Road.

Nunziato said access from Herbertsville Road into Hidden View would have meant prohibitive costs for the builder to ameliorate the wetlands. Therefore the builder, Howell Properties, of Woodbridge, chose to not pursue it.

Konopka said that by annexing the property into Howell, the township would then be in a position to offset costs for police and emergency service response to the development. Konopka said that is why he supports annexation.

He estimated a $1 million annual tax gain for the township if Hidden View were to be annexed.

"A million dollars goes a long way in offsetting the costs of providing services for that community," Konopka said.

Hearing that Howell could annex the property and receive tax benefits did little to comfort residents.

Jim Burgess of Pine Needle Street said the idea of annexation "looked good on paper," but he questioned if taxes paid by Hidden View residents would make a dent in Howell residents’ tax bill.

Burgess asked if Howell officials could look at denying the Wall Township development access to Howell’s sewer drainage system.

"This is a different scenario than [prohibiting] access through a road," Burgess said.

Gannon told Burgess the township could try, but he said it would be difficult to stave off a court challenge unless Nunziato could prove the development’s tie-in would negatively impact Howell’s sewer system.

Residents also expressed concern that the detention basins would continue to overflow. Konopka said officials would reach out to Wall Township representatives regarding the Howell residents’ concerns.

Summing up the meeting, Konopka said it was clear residents want Wall Township to compensate Howell for wear and tear on Howell roads from construction vehicles entering and exiting Hidden View. Residents also want Wall Township to relinquish its COAH credits to Howell, he added.

DiBella and Malave said they, too, were sympathetic to residents’ problems but, DiBella said, "We are not dealing from a position of strength."

The Township Council will not be making a decision on the annexation of the development for at least two months, Konopka said.